
Aiden's Maid

Opening the door, Aiden was stunned, seeing a beauty like that knocking on his door.

The person in front of him was wearing a black dress that complimented her perfect figure. Her face was simply stunning, with her brown hair and blue eyes. Her body didn't have too many curves, but she had trained her body for a long time because her muscles were more visible than the ones on Aiden's body. However, looking closely at her face, she didn't seem to be happy to be there.

[calculated results, not part of this piece]
+++
Relaxed crystal structure (computed, ±0.03 eV per atom)

MgHg2Fe4O8
Space group P1 (No. 1), 15 atoms in the conventional cell
Cell: a = 5.616 Å, b = 6.107 Å, c = 6.800 Å, α = 103.51 °, β = 108.63 °, γ = 108.07 °
Mg ×1 at 0.7612 0.5028 0.1870
Fe ×1 at 0.3396 0.5723 0.3500
Fe ×1 at 0.1549 0.9981 0.6339
Fe ×1 at 0.3035 0.5214 0.8307
Fe ×1 at 0.7514 0.4318 0.6824
Hg ×1 at 0.3302 0.9972 0.1609
Hg ×1 at 0.7735 0.0092 0.9192
O ×1 at 0.4909 0.6729 0.1521
O ×1 at 0.1085 0.7502 0.8088
O ×1 at 0.5713 0.3694 0.3640
O ×1 at 0.1374 0.7903 0.3621
O ×1 at 0.9778 0.2222 0.6941
O ×1 at 0.5189 0.6681 0.6758
O ×1 at 0.5392 0.3145 0.8479
O ×1 at 0.9919 0.3047 0.2061
Volume 195.3 Å³ per formula unit, formation energy -20.50 eV per formula unit

Relaxed crystal structures (±0.03 eV/atom)

### Na14Mg4Ti4Si7S5O48
Space group P1 (No. 1), 246 atoms in the conventional cell
Cell: a = 8.877 Å, b = 15.373 Å, c = 21.476 Å, α = 90.20 °, β = 90.17 °, γ = 90.09 °
Na: neighbours 6 to 9 O at 2.27–3.05 Å
Mg: neighbours 6 O at 1.92–2.55 Å
Ti: neighbours 6 O at 1.75–2.38 Å
Si: neighbours 4 O at 1.58–1.71 Å
S: neighbours 4 O at 1.45–1.52 Å
O: neighbours 0 to 1 Si at 1.58–1.71 Å, 0 to 1 Mg at 1.92–2.55 Å, 0 to 4 Na at 2.27–3.05 Å, 0 to 1 S at 1.45–1.52 Å, 0 to 1 Ti at 1.75–2.38 Å
Volume 976.9 Å³ per formula unit, formation energy -2.587 eV/atom

### Mg2LuW3S8
Space group Cm (No. 8), 28 atoms in the conventional cell
Cell: a = 12.078 Å, b = 6.866 Å, c = 7.524 Å, β = 123.41 °
Lu ×2 at 0.5101 0.0000 0.5414; neighbours 6 S at 2.56–2.67 Å
Mg ×2 at 0.5195 0.5000 0.0658; neighbours 6 S at 2.40–2.54 Å
Mg ×2 at 0.3533 0.5000 0.5779; neighbours 4 S at 2.38–2.48 Å
W ×4 at 0.2766 0.8068 0.0288; neighbours 6 S at 2.36–2.65 Å, 2 W at 2.65–2.82 Å
W ×2 at 0.4794 0.0000 0.0192; neighbours 6 S at 2.37–2.61 Å, 2 W at 2.82 Å
S ×2 at 0.7495 0.5000 0.7473; neighbours 3 W at 2.36 Å
S ×4 at 0.5226 0.7445 0.8150; neighbours 2 Mg at 2.48–2.54 Å, 2 W at 2.57–2.59 Å, 1 Lu at 2.64 Å
S ×2 at 0.7730 0.0000 0.8180; neighbours 2 Mg at 2.48–2.50 Å, 2 W at 2.62 Å, 1 Lu at 2.67 Å
S ×2 at 0.2576 0.0000 0.2846; neighbours 1 Mg at 2.40 Å, 2 W at 2.45 Å, 1 Lu at 2.56 Å
S ×4 at 0.5117 0.7576 0.2797; neighbours 2 W at 2.42–2.43 Å, 1 Mg at 2.43 Å, 1 Lu at 2.59 Å
S ×2 at 0.2359 0.5000 0.1990; neighbours 1 Mg at 2.38 Å, 3 W at 2.61–2.65 Å
Volume 260.4 Å³ per formula unit, formation energy -1.153 eV/atom

### K2CuAlF6
Space group Fm-3m (No. 225), 40 atoms in the conventional cell
Cell: a = 8.043 Å
K ×8 at 0.2500 0.2500 0.7500; neighbours 12 F at 2.85 Å
Al ×4 at 0.5000 0.0000 0.5000; neighbours 6 F at 1.80 Å
Cu ×4 at 0.0000 0.0000 0.5000; neighbours 6 F at 2.22 Å
F ×24 at 0.2241 0.0000 0.0000; neighbours 1 Al at 1.80 Å, 1 Cu at 2.22 Å, 4 K at 2.85 Å
Volume 130.1 Å³ per formula unit, formation energy -3.097 eV/atom

* * *

# Relaxed crystal structures (computed, from a machine-learned potential, ±0.05 eV per atom)

### Sc2RhAg
Space group P4/mmm (No. 123), 4 atoms in the conventional cell
Cell: a = 4.692 Å, c = 3.250 Å
Sc ×2 at 0.5000 0.0000 0.0000; neighbours 4 Rh at 2.85 Å, 4 Ag at 2.85 Å, 6 Sc at 3.25–3.32 Å
Ag ×1 at 0.0000 0.0000 0.5000; neighbours 8 Sc at 2.85 Å, 2 Ag at 3.25 Å, 4 Rh at 3.32 Å
Rh ×1 at 0.5000 0.5000 0.5000; neighbours 8 Sc at 2.85 Å, 2 Rh at 3.25 Å, 4 Ag at 3.32 Å
Volume 71.6 Å³ per formula unit, formation energy -2.33 eV per formula unit

### BaFeSi4O10
Space group P4/nmm (No. 129), 32 atoms in the conventional cell, origin choice 2
Cell: a = 7.584 Å, c = 7.868 Å
+++

"Hey, Aiden, anything out of the usual?" The girl in front of him asked with a tone that seemed to contain disdain.

This completely confused Aiden, was he supposed to know her, was she anyone important to him? But he quickly dismissed it because anger seemed to bubble up inside of him once again, looking at this person.

"Hm, no...everything is perfect? But, uh...who are you?" He asked, trying to know more about the girl in front of him.

"You don't remember who I am? Did you lose your memories or what, haha?" The girl said, laughing at Aiden.

"I apologize, but I've been having memory issues lately. Could you remind me who you are?" Aiden replied, making it known he didn't remember much.

"Wow, you truly are useless. You can't even remember the maid who took care of you since you were little." The maid said, looking at Aiden with clear disgust on her face.

"You? You're a maid, how?" Aiden exclaimed, shocked, not understanding why someone who seemed to have trained her entire life would be a simple maid.

"Well, obviously, I'm not a simple maid. I'm a maid of the Nightshade's family, haha!" Emily, the maid, explained with a sense of superiority contained in the tone of her voice.

"So, you're supposed to take care of me, huh? Then why are you laughing at me?" Aiden answered, unhappy with her current attitude toward him.

"It's simple, really; your existence has been a nuisance to me. You were supposed to be talented and gifted, but years after you were born, you were still the same trash as when you were born. Because of that, the family kicked you out and decided to send me here once a week to check up on you." the maid answered back, clearly unhappy with her situation and disgusted with Aiden.

"So, did anything change lately?" Emily, the maid, asked nonchalantly.

Aiden, hearing that she noted the things that changed about him, decided to not tell her about his awakening and decided to keep her in the dark about his current situation.

Pasted in at this point: simulation data
<<<
Crystal structures (computed, machine-learned potential, ±0.05 eV per atom)

### Mn2RhPt
Space group Fm-3m (No. 225), 16 atoms in the conventional cell
Cell: a = 6.125 Å
Mn ×8 at 0.2500 0.2500 0.7500
Pt ×4 at 0.0000 0.0000 0.0000
Rh ×4 at 0.0000 0.5000 0.0000
Volume 57.5 Å³ per formula unit, formation energy -1.92 eV per formula unit
Same arrangement of atoms: TiTaMn2, Pd2AuBi, BeVCo2, Zr2PtAu

### Ba2Cu2O5
Space group C2/m (No. 12), 36 atoms in the conventional cell
Cell: a = 16.866 Å, b = 5.641 Å, c = 5.672 Å, β = 107.49 °
Ba ×4 at 0.6149 0.0000 0.0949
Ba ×4 at 0.6178 0.5000 0.6113
Cu ×2 at 0.0000 0.0000 0.0000
Cu ×2 at 0.0000 0.5000 0.5000
Cu ×4 at 0.7349 0.5000 0.1950
O ×8 at 0.9971 0.2603 0.2619
O ×4 at 0.6211 0.5000 0.1340
O ×4 at 0.6657 0.0000 0.5844
O ×4 at 0.7500 0.2500 0.0000
Volume 128.7 Å³ per formula unit, formation energy -14.80 eV per formula unit

### ZnTi3N
Space group Cmcm (No. 63), 20 atoms in the conventional cell
Cell: a = 3.065 Å, b = 10.643 Å, c = 8.308 Å
Ti ×8 at 0.5000 0.3738 0.0396
Ti ×4 at 0.5000 0.0384 0.2500
Zn ×4 at 0.0000 0.2470 0.2500
N ×4 at 0.0000 0.5000 0.0000
Volume 67.8 Å³ per formula unit, formation energy -4.57 eV per formula unit

Crystal structures (±1.2 kcal/mol per atom)

LaPt4B
Space group P6/mmm (No. 191), 12 atoms in the conventional cell
Cell: a = 5.460 Å, c = 7.601 Å
La ×1 at 0.0000 0.0000 0.5000
La ×1 at 0.0000 0.0000 0.0000
B ×2 at 0.6667 0.3333 0.0000
Pt ×2 at 0.6667 0.3333 0.5000
Pt ×6 at 0.0000 0.5000 0.2017
Volume 98.1 Å³ per formula unit, formation energy -106 kcal/mol

CaCo2La3O8
Space group Cm (No. 8), 28 atoms in the conventional cell
Cell: a = 12.216 Å, b = 5.373 Å, c = 5.469 Å, β = 90.26 °
Ca ×2 at 0.3577 0.5000 0.4903
La ×2 at 0.3580 0.0000 0.0150
La ×2 at 0.1375 0.5000 0.9839
La ×2 at 0.1313 0.0000 0.5049
Co ×2 at 0.4935 0.5000 0.0002
Co ×2 at 0.4915 0.0000 0.4998
O ×2 at 0.1725 0.5000 0.5450
O ×2 at 0.1605 0.0000 0.9732
O ×2 at 0.3321 0.5000 0.0355
O ×2 at 0.3181 0.0000 0.4576
O ×4 at 0.0065 0.7529 0.2391
O ×4 at 0.4849 0.2554 0.7583
Volume 179.5 Å³ per formula unit, formation energy -931 kcal/mol
>>>
(end of the data)

"No, nothing much. Everything's as usual."

"Then, I guess this is goodbye. I'll come back here in a week," Emily said, as she left the small room which Aiden called home with an evil smile on her face.

"Bye," Aiden said as he frowned, unsure what her deal was.

It seemed that Aiden would have to deal with quite an annoying person once a week from now on. And if she discovered, he awakened and told his family. Aiden wasn't sure what the reaction from his family would be, but he knew he didn't want to go back there ever again.

'That maid isn't even respecting me, and I'm supposed to be her master. Imagine the rest of that family,' He thought, convinced that he would never go back there at any cost.

After she left, Aiden opened his system and saw the same notification as when he had first transmigrated in this body.

[You will be summoned to the Otherworld in three days.]

Realizing he only had three days left before being summoned again, he decided to go outside his room and find a place to buy new equipment because he only had three days to do so. If he wanted to get better results in his second trial, he would need to prepare for it and not be oblivious like in the first one.

However, there was a big problem, Aiden didn't have any money. He only had this small core of the boss monster, and he had no idea of its actual value. Aiden thought that the mace would not get him much money because it didn't look great and would probably be common for most people.

But he didn't change his mind and exited his small room. As he closed the door behind him, he got a look at the new world of which he was now part. It seemed his house was located in the slums because trash could be found everywhere around him.

He could also see some people who looked exactly like him before awakening on the ground. They looked feeble and didn't seem to have any energy to do anything, but when Aiden started to look at them. They all turned their head toward him, and without even speaking he could see that those people suffered even more than him.

Not knowing where to go to buy equipment, he asked one of those guys where he needed to go sell his items.

The man who answered had difficulty speaking, but Aiden was still able to make some sense of his words. It seemed that there was a shop close by that bought items from the Otherworld. But Aiden didn't know if that shop was safe or if he would get attacked. After all, he was currently in the slums. 

Nonetheless, he knew that he could simply beat up anyone coming for his life.

After walking for a couple of minutes in the direction the homeless man had given him, he seemed to have arrived at the shop the man had talked to him about.

Aiden wasn't completely sure if it was the right place because the building looked like it had been abandoned a long time ago. The emblem of the shop on which was written Otherworld Shop was starting to detach itself, almost falling down.

But he still walked in, thinking that maybe the interior of the shop would be way better.

Unsurprisingly, it wasn't anything better. The only thing inside the shop was a single wooden door. No one seemed to be working or living in this place. It was truly abandoned.

Still, having come all this way here, Aiden decided to check what would happen when he opened the door.

The system, which had been silent for a while now, suddenly activated with a message that Aiden had never expected to see.

[You are being teleported to the Underground Otherworld Shop.]

"This old wooden door is a teleportation tool. What the hell?"
